1、编号:时间:2021年x月x日书山有路勤为径,学海无涯苦作舟页码:第47页 共47页Assignment specification (BA Program)英语专业必修课程作业要求 (专升本课程)Course:Practical Business Project DesignAssignment:02 (Units 6-10)Assignment title:Data Collection/Appendices, Project Implementation, Discussion, Conclusion, Introduction, Abstracts, and the first dra
2、ft of the whole paper重要声明:本课程的各阶段作业要求以网院在平台上发布的作业要求为准,而不是根据教材中的作业要求完成作业。姓名: _周建霞_学籍号: 091011010231_ 年级:09春专升本3班学习中心:北京总部学习中心辅导教师: 刘敏跃 Based on the project design you have completed in the previous stage, you are asked to implement your project and then compose the core parts of your BA degree paper
3、in this assignment. Please refer to units 6-10 of Practical Business Project Design for guidance and support to this assignment. The information in brackets indicate the specific unit you can refer to. There are SIX parts in this assignment.Part One Data Collection/Appendices (Unit 6Activity 2)DIREC
4、TIONS FOR STUDENTS:In your online courseware, two categories of forms/methods are introduced to collect primary data: l Observation and logsl Surveys and interviewsPlease present the types of forms you plan to use to collect data in this project, which are going to be attached as appendices in your
5、BA degree paper. You should give a title to each of the form, such as “Focus Group Discussion Outline”, “Training Evaluation Form” and “Questionnaire”. But first, please restate your project objective and hypothesis to which your tutor can refer while they evaluate the types of data you are going to
6、 collect.Project objective: The problem I am facing is that using traditional human resource management in CEI cant make employees satisfied. The goal of my project is to use NINE STAGE STAFF PROJECE to reduce employee turnover from 50% to 10%. _Project hypothesis: Project hypothesized that the main
7、 reason of high staff turnover is discrepant between personal goals and company management idea ,dissatisfaction with fair pay and promotion opportunities In CEI. That lead to morn than 40% employees leaved the company.(according to the survey in preamble). If we carry out our project, the employees
8、 will understand the company management idea preferably. We adjust incentive mechanism so that employees can feel satisfied . then the 80% of potential leaving employees will decide staying here. So we can lower the staff turnover from 50% to 10%. Insert your description after the prompts in the spa
9、ce below.Form I:Questionnaire1员工离职调查问卷(Questionnaire)本问卷旨在分析员工离职原因及工作因素,而不影响公司日后对阁下之重新招聘。部门(department): 职位(post): 入职日期(join date): 离职日期(leave date): 1、什么因素促使您申请离职(reasons)?薪资福利salary and benefits 晋升机会promotion prospect 工作环境 work environment 个人目标与公司目标差异Team Goals and Individual Objectives 人际关系relati
10、onship 个人因素personal reasons其他,请说明(others) 。2、您认为公司给您现在的职位是否合理?Is it reasonable that he company offer you position?合理的 reasonable 不合理的unreasonable原因reasons是: 。3、您喜欢您的同事吗?为什么?Are you like you co-workers? Why?喜欢 不喜欢原因reasons是: 。4、您觉得在公司是否得到公平的对待?哪些方面?Did You be treated fairly in company? What aspects?得
11、到公平的对待got fairly treated 没有得到公平的对待didnt got fairly treated5、您觉得您的上司和您在工作方面的沟通是否顺利?Did you think that the communication between your boss and you is successfully?非常顺利 very successfully 比较顺利 successfully 一般general 沟通困难 difficultly 6、目前的工作环境是否是您所期望的?如果不是,您认为本公司应该怎样来改善工作环境?是 不是具体是哪些: 。7、您认为应该被给予更多的培训吗?需
12、要 不需要应该提供:管理方面的 技术方面的 管理和技术方面的8、您觉得您所在部门的士气和氛围是否是您所期望的吗?您所期望的是什么样的?是 不是您的期望9、您对公司的薪资福利满意吗? 非常满意 比较满意 一般 不满意不满意,您目前的标准是 ,您期望的标准是 。10、公司的相关政策、制度与程序能让您充分了解吗?如果不是,为什么?能 一般 不能原因是: 。11、您觉得促使您离职的哪些原因公司是可以改进的?薪资福利 晋升 工作环境 工作性质 人际关系 健康因素其他,请说明: 。12、您认为公司应该采取哪些措施能更加有效地吸引和留住人才?13、您选择工作最看重的三样是什么?接见者: 部 门: 职 位:
13、日 期: Form II:Training Evaluation Form培训效果评估表Training Evaluation Form培训结果调查表反映层说 明:此表是为了评估员工培训工作的效果,进而为我们培训工作的持续改善提供参照,请完整而诚实地回答,并在相应的数字上划圈。评 分 标 准:5=非常同意 4=同意 3=中立 2=不同意 1=非常不同意项目名称九段员工项目培训日期举办部门人力资源部培训地点课程目标这个课程目标与我工作的相关54321课程内容达到我的期望程度54321课程设计与安排课程内容组织符合逻辑,易于学习54321课程的程序安排妥当54321课程难易适中54321课程讲授的
14、时间安排54321 54321培训讲师课前的准备54321专业水平54321讲课亲切度54321课程内容表达54321课程中使用技巧、案例分析的有效54321有机会让学员参加54321学员参与度本人很认真的参与了54321其他学员积极参与了54321您对这次培训的整体评价54321您觉得此次培训最有价值的三点是什么?您觉得此次培训最不喜欢的三点是什么?您建议我们以后的同类培训作哪些调整? Form III:Group Discussion record 小组讨论记录表Group Discussion record项目名称九段员工项目项目阶段讨论主题时间、地点、参加人员讨论情况记录发现主要问题解
15、决方式FOR TUTORS:You are required to provide between-text comments on the students writing by using the “Edit” function or a contrasting font color to highlight your comments or suggestions. Please tick in the proper cell and write your overall comments in the box of “Tutors Comments” below.评价指标Assessm
16、ent Criteria评估(Acceptable/Revise)请打勾进行评估()合格需修改用了不同的工具来采集数据。A variety of tools are used to collect data.通过这些表格/工具等可获取充分的数据。Sufficient results can be obtained by using these forms.表格中的题项或问题设计严谨,有助于检验项目假设。The items or questions in the forms are well-designed to help verify the credibility of the proje
17、ct hypothesis.语言正确、准确,无歧义。Each form is expressed in clear, accurate and unambiguous English.Tutors Comments:Part Two Data Presentation (units 6 & 9)DIRECTIONS FOR STUDENTS:After having implemented your project and analyzed the data collected, you are now asked to describe in detail what you have fou
18、nd. You should describe your findings with the support of necessary graphs, charts, tables, etc. This important part will later on be presented in your BA degree paper under the heading such as “Data Presentation” or “Project Findings”.Write your text under the following blank space according to the
19、 above areas. (Suggested length: no fewer than 800 words.)Results1 Changes in the number of new customer recruits and sales ranking By having a comparison of the employees turnover intention last year and this year , it is obvious that more employees want work at the company for long time . We could
20、 see from Table 1 below that the employees want leaving form 100 down to after one year.Table 1: Results Comparison (Before Promotion and After Promotion)Number of employees who want leavingNumber of employees whoWant stay long2011.4-51001002012.1-2 501502012.2-3302002012.3-4202502012.4-510300 FOR T
21、UTORS:You are required to provide between-text comments on the students writing by using the “Edit” function or a contrasting font color to highlight your comments or suggestions. Please tick in the proper cell and write your overall comments in the box of “Tutors Comments” below.评价指标Assessment Crit
22、eria评估(Acceptable/Revise)请打勾进行评估()合格需修改简要概括了项目实际实施情况,包括是否调整了原设计方案。A brief summary of the actual implementation is given, including any deviations from the original design.明确描述数据收集的方法、时间、对象以及数量。Conditions for collecting the data are specified, including dates, times, research subjects and quantity.用图
(simulation data from elsewhere)
+++
Relaxed crystal structures (calculated, from a machine-learned potential, ±0.05 eV per atom)

### BaSn2Bi
Space group Cm (No. 8), 32 atoms in the conventional cell
Cell: a = 12.609 Å, b = 7.172 Å, c = 11.784 Å, β = 110.13 °
Ba ×2; neighbours 7 Sn at 3.48–3.65 Å, 5 Bi at 3.58–3.62 Å, 7 Ba at 4.96–5.26 Å
Ba ×2; neighbours 7 Bi at 3.59–3.64 Å, 5 Sn at 3.60–3.69 Å, 7 Ba at 4.99–5.26 Å
Ba ×2; neighbours 11 Sn at 3.51–3.66 Å, 1 Bi at 3.55 Å, 7 Ba at 4.76–5.16 Å
Ba ×2; neighbours 9 Sn at 3.58–3.66 Å, 3 Bi at 3.62 Å, 7 Ba at 4.76–5.17 Å
Sn ×2; neighbours 4 Sn at 2.98–3.28 Å, 2 Bi at 3.36 Å, 4 Ba at 3.53–3.61 Å
Sn ×4; neighbours 4 Sn at 2.97–3.26 Å, 2 Bi at 3.40–3.48 Å, 4 Ba at 3.51–3.66 Å
Sn ×2; neighbours 6 Sn at 2.98–3.40 Å, 4 Ba at 3.48–3.62 Å
Sn ×4; neighbours 5 Sn at 2.98–3.33 Å, 1 Bi at 3.35 Å, 4 Ba at 3.55–3.66 Å
Sn ×4; neighbours 3 Sn at 3.32–3.40 Å, 3 Bi at 3.37–3.54 Å, 4 Ba at 3.58–3.69 Å
Bi ×2; neighbours 4 Sn at 3.35–3.54 Å, 2 Bi at 3.54 Å, 4 Ba at 3.55–3.60 Å
Bi ×4; neighbours 3 Sn at 3.36–3.43 Å, 5 Bi at 3.54–3.67 Å, 4 Ba at 3.62–3.64 Å
Bi ×2; neighbours 4 Sn at 3.37–3.48 Å, 4 Ba at 3.58–3.62 Å, 4 Bi at 3.59–3.67 Å
Volume 125.1 Å³ per formula unit, formation energy -2.24 eV per formula unit

---

### Na7MgNb3Si6O24
Space group P3 (No. 143), 123 atoms in the conventional cell
Cell: a = 8.969 Å, c = 21.804 Å
Na ×3; neighbours 7 O at 2.33–2.91 Å
Na ×3; neighbours 7 O at 2.30–2.98 Å
Na ×3; neighbours 7 O at 2.35–2.97 Å
Na ×3; neighbours 7 O at 2.38–3.03 Å
Na ×3; neighbours 7 O at 2.24–3.00 Å
Na ×1; neighbours 6 O at 2.30–2.53 Å
Na ×1; neighbours 6 O at 2.46 Å
Na ×1; neighbours 6 O at 2.43 Å
Na ×1; neighbours 6 O at 2.33–2.56 Å
Na ×1; neighbours 6 O at 2.44–2.49 Å
Na ×1; neighbours 6 O at 2.39–2.50 Å
Mg ×1; neighbours 6 O at 1.97–2.21 Å
Mg ×1; neighbours 6 O at 2.06–2.13 Å
Mg ×1; neighbours 6 O at 2.05–2.11 Å
Nb ×1; neighbours 6 O at 1.94–1.98 Å
Nb ×1; neighbours 6 O at 1.91–2.03 Å
Nb ×1; neighbours 6 O at 1.91–2.05 Å
Nb ×1; neighbours 6 O at 1.94–2.00 Å
Nb ×1; neighbours 6 O at 1.94–2.01 Å
Nb ×1; neighbours 6 O at 1.90–2.02 Å
Nb ×1; neighbours 6 O at 1.88–2.04 Å
Nb ×1; neighbours 6 O at 1.95–1.99 Å
Nb ×1; neighbours 6 O at 1.90–2.06 Å
Si ×3; neighbours 4 O at 1.57–1.69 Å
Si ×3; neighbours 4 O at 1.58–1.68 Å
Si ×3; neighbours 4 O at 1.58–1.66 Å
Si ×3; neighbours 4 O at 1.58–1.65 Å
Si ×3; neighbours 4 O at 1.60–1.66 Å
Si ×3; neighbours 4 O at 1.57–1.65 Å
O ×3; neighbours 1 Si at 1.57 Å, 1 Mg at 1.97 Å, 1 Na at 2.24 Å
O ×3; neighbours 1 Si at 1.61 Å, 1 Nb at 1.94 Å
O ×3; neighbours 1 Si at 1.68 Å, 1 Nb at 1.91 Å, 2 Na at 2.45–2.98 Å
O ×3; neighbours 1 Si at 1.69 Å, 1 Nb at 1.91 Å, 2 Na at 2.48–2.91 Å
O ×3; neighbours 1 Si at 1.58 Å, 1 Mg at 2.06 Å, 2 Na at 2.38–2.43 Å
O ×3; neighbours 1 Si at 1.58 Å, 1 Mg at 2.05 Å, 2 Na at 2.33–2.42 Å
O ×3; neighbours 1 Si at 1.64 Å, 1 Nb at 1.94 Å
O ×3; neighbours 1 Si at 1.66 Å, 1 Nb at 1.94 Å, 1 Na at 2.80 Å
O ×3; neighbours 1 Si at 1.63 Å, 1 Nb at 1.90 Å, 1 Na at 3.03 Å
O ×3; neighbours 1 Si at 1.65 Å, 1 Nb at 1.88 Å, 1 Na at 2.97 Å
O ×3; neighbours 1 Si at 1.64 Å, 1 Nb at 1.95 Å, 2 Na at 2.87–3.00 Å
O ×3; neighbours 1 Si at 1.66 Å, 1 Nb at 1.90 Å, 1 Na at 2.73 Å
O ×3; neighbours 1 Si at 1.57 Å, 1 Mg at 2.21 Å, 3 Na at 2.30–2.45 Å
O ×3; neighbours 1 Si at 1.61 Å, 1 Nb at 1.98 Å, 1 Na at 2.47 Å
O ×3; neighbours 1 Si at 1.63 Å, 1 Nb at 2.03 Å, 3 Na at 2.35–2.92 Å
O ×3; neighbours 1 Si at 1.64 Å, 1 Nb at 2.05 Å, 3 Na at 2.38–2.88 Å
O ×3; neighbours 1 Si at 1.58 Å, 1 Mg at 2.13 Å, 3 Na at 2.30–2.43 Å
+++
23、表或表格呈现数据,每个图表或表格有编号和标题。Tables or charts are used to compile the data and show trends. Tables and charts have proper titles and numbers so that variables are clear.数据描述清楚、呈现方式恰当。The data is clearly and properly presented.语言正确、准确,无歧义。This whole part is expressed in clear, accurate and unambiguous Engl
24、ish.Tutors Comments:Part Three Discussion and Conclusion (Unit 10)DIRECTIONS FOR STUDENTS:Based on the data you have presented in Part Two, you are now required to select some significant facts and interpret these findings in a broader context. Instead of simply restating your results, you should dr
25、aw inferences about their implications for business in general. This important part will later on be presented in your BA degree paper under the heading like “Discussion”.Write your text under the following blank space according to the above areas. (Suggested length: no fewer than 500 words.)Discuss
26、ion 1 Research SummaryAs a long-term company, we need to have stable employees. Will good competitive environment, allowing employees to use their strength, at the same time, the goal of employees and the company development should be same direction. “An organizations Core Group is the source of its
27、 energy, drive, and direction. Without an energetic and effective Core Group, all efforts to spark creativity and enthusiasm sputter out.” According to Art Kleiner(2003).Through the survey we found that our companys salary is not lower than it in the similar companies. But employees turnover is high
28、 in out company, Most of the employees are not dissatisfied for salary . They put forward the major reason is that the company cant provide fair opportunity about promotion and others . Personal value and Personal efforts didnt relate closely. Herzbergs motivation-hygiene theory and Dual-Factor Theo
29、ry told us there are certain factors in the workplace that cause job satisfaction, while a separate set of factors cause dissatisfaction.2 Directions for Further ResearchOverall, the results of my research supported my hypothes. Our project set up a group of scientific post evaluation mechanism, set
30、 up standard of work on every post, set up assessment system and set up a training plan, establish the core employees group, the core team construction activities. The project achieved a good result: increased employee satisfaction, reduced staff turnover , the core team had been formed.Of course, T
31、he NINE STAGE STAFF PROJECT have not long time history. The core group in out company are not stability enough. The employees needs are different. We should adjust process when employees need .We should insist on employees training is for the long term.ConclusionThrough this project, we found that t
32、he traditional staff management is not suitable for modern company and high knowledge workers.We need to introducing the most advanced human resources management to keep competition advantage. The current enterprise competition is human resources competition. To keep high intellectual human resource
33、s stay out company, we must understand their needs. We cant make simple and rough management.Through proceeding NSSP, the Core Group had been already established. the Core Group is the genuine heart of the organization. Once you understand the Core Group nature of organizations, then you can underst
34、and how to navigate and influence those organizations.Now, we have something to do,for example, how to implement the training long-term down, and how to implement the employees eliminated, etc. Human resources management will bring great benefit to the company FOR TUTORS:You are required to provide
35、between-text comments on the students writing by using the “Edit” function or a contrasting font color to highlight your comments or suggestions. Please tick in the proper cell and write your overall comments in the box of “Tutors Comments” below. 评价指标Assessment Criteria评估(Acceptable/Revise)请打勾进行评估(
36、)合格需修改从与项目假设最相关的事实/变化入手,对显著现象进行讨论。Significant facts have been selected for discussion, starting with those most relevant to the hypothesis.数据分析与讨论充分得当。The data is properly analyzed and discussed.明确阐述了数据与项目目标和假设的关系。The meaning of the data in relation to the original objective and hypothesis is made c
<<<
Crystal structures (calculated, ±0.05 eV/atom)

### V2H
Space group C2/m (No. 12), 6 atoms in the conventional cell
Cell: a = 4.435 Å, b = 2.958 Å, c = 4.465 Å, β = 96.80 °
V ×4 at 0.7705 0.0000 0.2337; neighbours 3 H at 1.79–2.09 Å, 8 V at 2.55–2.82 Å
H ×2 at 0.5000 0.0000 0.5000; neighbours 6 V at 1.79–2.09 Å
Volume 29.1 Å³ per formula unit, formation energy -0.157 eV/atom

### WH6
Space group C2/m (No. 12), 28 atoms in the conventional cell
Cell: a = 11.543 Å, b = 2.948 Å, c = 7.249 Å, β = 122.09 °
H ×4 at 0.9668 0.5000 0.4977
H ×4 at 0.4463 0.0000 0.8415; neighbours 2 W at 1.82–1.93 Å
H ×4 at 0.3157 0.5000 0.8118; neighbours 2 W at 1.83 Å
H ×4 at 0.5368 0.5000 0.8603; neighbours 2 W at 1.87 Å
H ×4 at 0.2612 0.0000 0.7116; neighbours 1 W at 1.68 Å
H ×4 at 0.3271 0.5000 0.1478; neighbours 3 W at 1.80–2.03 Å
W ×4 at 0.6441 0.0000 0.0155; neighbours 10 H at 1.68–2.03 Å
Volume 52.2 Å³ per formula unit, formation energy 0.303 eV/atom

### WH4
Space group Pmn2_1 (No. 31), 10 atoms in the conventional cell
Cell: a = 3.070 Å, b = 6.811 Å, c = 3.104 Å
H ×2 at 0.0000 0.1221 0.5920; neighbours 5 W at 1.84–2.50 Å
H ×2 at 0.0000 0.6069 0.4680; neighbours 1 W at 1.72 Å
H ×2 at 0.0000 0.2940 0.0115; neighbours 2 W at 1.86 Å
H ×2 at 0.0000 0.7106 0.9698; neighbours 2 W at 1.82–1.88 Å
W ×2 at 0.0000 0.8587 0.4587; neighbours 10 H at 1.72–2.50 Å
Volume 32.5 Å³ per formula unit, formation energy 0.209 eV/atom

### WH2
Space group Pnma (No. 62), 12 atoms in the conventional cell
Cell: a = 5.036 Å, b = 3.106 Å, c = 5.250 Å
H ×4 at 0.1095 0.7500 0.9314; neighbours 4 W at 1.89–1.94 Å
H ×4 at 0.9693 0.7500 0.3342; neighbours 6 W at 1.86–2.54 Å
W ×4 at 0.2741 0.2500 0.0887; neighbours 10 H at 1.86–2.54 Å
Volume 20.5 Å³ per formula unit, formation energy 0.353 eV/atom

### WH3
Space group P2_1/m (No. 11), 8 atoms in the conventional cell
Cell: a = 3.225 Å, b = 3.100 Å, c = 5.151 Å, β = 104.59 °
H ×2 at 0.9426 0.2500 0.1010; neighbours 3 W at 1.91–2.06 Å
H ×2 at 0.4126 0.2500 0.8572; neighbours 2 W at 1.80–1.82 Å
H ×2 at 0.4993 0.7500 0.6467; neighbours 5 W at 1.82–2.66 Å
W ×2 at 0.1501 0.7500 0.3087; neighbours 10 H at 1.80–2.66 Å, 2 W at 2.86 Å
Volume 24.9 Å³ per formula unit, formation energy 0.319 eV/atom

### WH5
Space group Pmma (No. 51), 12 atoms in the conventional cell
Cell: a = 5.985 Å, b = 2.831 Å, c = 4.513 Å
H ×4 at 0.6053 0.0000 0.8031; neighbours 2 W at 1.87 Å
H ×4 at 0.5728 0.5000 0.2911; neighbours 2 W at 1.79–1.98 Å
H ×2 at 0.7500 0.0000 0.3605; neighbours 2 W at 1.81 Å
W ×2 at 0.7500 0.5000 0.6119; neighbours 10 H at 1.79–1.98 Å, 2 W at 2.83 Å
Volume 38.2 Å³ per formula unit, formation energy 0.385 eV/atom
>>>
37、lear.阐述了结论,比如项目结果是否证明假设成立。Final conclusions, such as whether the findings support the hypothesis, are stated.说明了项目调研结果以及项目意义。The significance of the results and the project has been explained.包含了对项目局限性的说明和/或未来更深入的调研计划。Any limitations and directions for future research have been discussed.结论不少于300字。T
38、he conclusion contains no fewer than 300 words.语言正确、准确,无歧义。This part is expressed in clear, accurate and unambiguous language.Tutors Comments:Part Four Abstracts (units 7 & 8)DIRECTIONS FOR STUDENTS:Your BA degree paper needs two abstracts, one in Chinese and a second in English. The Chinese abstrac
39、t should have between 500 and 800 words, and the English abstract about 300 words. Although the two abstracts differ in length, their content is about the same. The abstract should concisely describe: l the project background, problem statement, problem analysis, objective(s), hypothesis, research s
40、ubjects, key contents, implementation period, key method(s), main results and significance.Insert your description after the prompts in the space below. 摘要 (中文)CEI公司是一家有着15年历史的中外合资公司。主要从事国际教育、教育服务与培训等业务的新兴公司。是有400名员工的中型企业。该公司有一定资金实力,主要投资者负责公司全面管理。CEI公司是一家典型成长期的公司。在规模扩大以后,虽然该公司薪金待遇在同行业中中等偏上,但人员流动仍然非常
43、员工计划取得了良好的效果,公司有了非常透明的人力资源管理机制,员工团队意识不断加强,满意度大大提高。科学的人力资源管理将极大节约公司用人成本,提高人力资源利用效率,特别对公司长远发展有重要意义。关键词:九段员工;中型企业;人力资源管理Abstract (English)CEI is a Chinese-Foreign Joint Ventures with a history of 15 years . It engage in international education cooperation project, the education service and education tr
44、aining etc. There are more than 400 people in CEI. Staff turnover ,became more serious in recent years. The company has certain financial strength, the main investors responsible for overall management of the company. CEI company is a typical growth of the company. Although the company salary is above-average, but still very high turnover. Especially some senior staff didnt feel